To do:
Give each line further on that contains "the".

Input:
/*
# Crystal structures (calculated, ±0.05 eV per atom)

Sr3Sn2As4
Space group P2_1/c (No. 14), 36 atoms in the conventional cell
Cell: a = 7.680 Å, b = 19.115 Å, c = 7.678 Å, β = 111.96 °
Sr ×4 at 0.2113 0.8176 0.0091; neighbours 6 As at 3.15–3.26 Å, 1 Sn at 3.69 Å, 7 Sr at 4.28–4.69 Å
Sr ×4 at 0.2590 0.5603 0.0113; neighbours 6 As at 3.17–3.29 Å, 2 Sn at 3.53–3.68 Å, 8 Sr at 4.13–4.61 Å
Sr ×4 at 0.2632 0.0617 0.0061; neighbours 6 As at 3.11–3.30 Å, 2 Sn at 3.72–3.85 Å, 9 Sr at 4.13–4.69 Å
Sn ×4 at 0.2076 0.3773 0.0285; neighbours 3 As at 2.56–2.67 Å, 1 Sn at 2.74 Å, 3 Sr at 3.53–3.72 Å
Sn ×4 at 0.3209 0.2437 0.4107; neighbours 3 As at 2.61–2.64 Å, 1 Sn at 2.74 Å, 2 Sr at 3.69–3.85 Å
As ×4 at 0.0048 0.5544 0.2595; neighbours 1 Sn at 2.56 Å, 5 Sr at 3.11–3.20 Å
As ×4 at 0.0230 0.3171 0.2218; neighbours 2 Sn at 2.61–2.67 Å, 4 Sr at 3.21–3.26 Å
As ×4 at 0.5098 0.4362 0.2543; neighbours 1 Sn at 2.58 Å, 5 Sr at 3.13–3.18 Å
As ×4 at 0.5262 0.1948 0.2287; neighbours 2 Sn at 2.64 Å, 4 Sr at 3.19–3.30 Å
Volume 261.3 Å³ per formula unit, formation energy -8.50 eV per formula unit

Cu2S
Space group P2_1/c (No. 14), 144 atoms in the conventional cell
Cell: a = 15.210 Å, b = 11.796 Å, c = 13.357 Å, β = 115.97 °
Cu ×4 at 0.8311 0.5422 0.1843; neighbours 3 S at 2.29–2.34 Å
Cu ×4 at 0.1435 0.5924 0.1984; neighbours 3 S at 2.29–2.34 Å
Cu ×4 at 0.0073 0.6801 0.2499; neighbours 2 S at 2.18 Å
Cu ×4 at 0.6963 0.4539 0.3675; neighbours 3 S at 2.28–2.38 Å
Cu ×4 at 0.9917 0.3971 0.2793; neighbours 3 S at 2.28–2.41 Å
Cu ×4 at 0.0635 0.1396 0.4981; neighbours 3 S at 2.28–2.34 Å
Cu ×4 at 0.5527 0.3457 0.5577; neighbours 3 S at 2.26–2.36 Å
Cu ×4 at 0.4989 0.5789 0.7841; neighbours 3 S at 2.29–2.35 Å
Cu ×4 at 0.1335 0.2421 0.2035; neighbours 3 S at 2.31–2.39 Å
Cu ×4 at 0.2084 0.7146 0.6420; neighbours 3 S at 2.26–2.37 Å
Cu ×4 at 0.6386 0.2607 0.4238; neighbours 3 S at 2.28–2.38 Å
Cu ×4 at 0.7662 0.7568 0.9191; neighbours 3 S at 2.28–2.30 Å
Cu ×4 at 0.6028 0.6002 0.6696; neighbours 3 S at 2.24–2.38 Å
Cu ×4 at 0.9000 0.4313 0.0607; neighbours 3 S at 2.25–2.32 Å
Cu ×4 at 0.0685 0.1309 0.0046; neighbours 3 S at 2.26–2.32 Å
Cu ×4 at 0.2943 0.3077 0.9301; neighbours 3 S at 2.25–2.36 Å
Cu ×4 at 0.4765 0.2103 0.2444; neighbours 3 S at 2.22–2.87 Å
Cu ×4 at 0.2628 0.7335 0.3548; neighbours 3 S at 2.28–2.42 Å
Cu ×4 at 0.3801 0.0686 0.3184; neighbours 3 S at 2.29–2.35 Å
Cu ×4 at 0.6877 0.0446 0.3698; neighbours 4 S at 2.25–2.95 Å
Cu ×4 at 0.1340 0.5997 0.4410; neighbours 3 S at 2.23–2.37 Å
Cu ×4 at 0.6268 0.6103 0.4532; neighbours 3 S at 2.28–2.35 Å
Cu ×4 at 0.4168 0.6248 0.9312; neighbours 3 S at 2.26–2.36 Å
Cu ×4 at 0.7692 0.5842 0.6663; neighbours 4 S at 2.26–2.58 Å
S ×4 at 0.0630 0.4208 0.1621; neighbours 6 Cu at 2.25–2.58 Å
S ×4 at 0.5491 0.7815 0.4204; neighbours 6 Cu at 2.22–2.36 Å
S ×4 at 0.5585 0.4316 0.4054; neighbours 6 Cu at 2.24–2.38 Å
S ×4 at 0.7889 0.9198 0.5002; neighbours 6 Cu at 2.28–2.34 Å
S ×4 at 0.9502 0.2433 0.8708; neighbours 6 Cu at 2.18–2.37 Å
S ×4 at 0.1982 0.7737 0.4765; neighbours 6 Cu at 2.23–2.95 Å
S ×4 at 0.6906 0.4262 0.7048; neighbours 6 Cu at 2.25–2.39 Å
S ×4 at 0.2056 0.4249 0.4881; neighbours 6 Cu at 2.26–2.35 Å
S ×4 at 0.3019 0.2540 0.7724; neighbours 7 Cu at 2.24–2.87 Å
S ×4 at 0.2741 0.9185 0.2830; neighbours 6 Cu at 2.26–2.42 Å
S ×4 at 0.9622 0.9272 0.8523; neighbours 6 Cu at 2.18–2.41 Å
S ×4 at 0.4541 0.9092 0.6135; neighbours 6 Cu at 2.23–2.38 Å
Volume 44.9 Å³ per formula unit, formation energy -0.83 eV per formula unit
*/

Result:
Space group P2_1/c (No. 14), 36 atoms in the conventional cell
Space group P2_1/c (No. 14), 144 atoms in the conventional cell